== Input ==
Vibrations, computed (gas phase, harmonic)

Cc1cnc(C)n1C(C)C, C8H14N2:

Harmonic vibrations (cm^-1): 58, 98, 172, 182, 198, 206, 238, 249, 287, 310, 323, 399, 428, 511, 600, 651, 668, 687, 758, 836, 908, 934, 961, 988, 1006, 1032, 1062, 1067, 1123, 1167, 1180, 1199, 1255, 1300, 1364, 1365, 1405, 1407, 1418, 1426, 1445, 1452, 1489, 1492, 1497, 1498, 1502, 1507, 1517, 1522, 1559, 1617, 3036, 3039, 3044, 3051, 3085, 3095, 3101, 3123, 3126, 3127, 3131, 3144, 3157, 3245
Zero-point energy: 133.0 kcal/mol
Entropy at 298.15 K (vibrations below 60 cm^-1 counted as 60): 420.2 J/(mol K)
Rotational constants (GHz): 1.688, 1.332, 0.891

CS[C@H]1CC[C@H](C)C1, C7H14S:

Harmonic vibrations (cm^-1): 18, 86, 159, 181, 207, 240, 256, 333, 366, 425, 536, 590, 711, 750, 829, 869, 917, 928, 946, 965, 977, 984, 1009, 1041, 1101, 1128, 1143, 1178, 1226, 1265, 1273, 1296, 1316, 1326, 1341, 1357, 1358, 1396, 1416, 1476, 1489, 1491, 1495, 1503, 1506, 1509, 3017, 3026, 3028, 3037, 3040, 3043, 3053, 3091, 3092, 3102, 3105, 3108, 3124, 3144
Zero-point energy: 124.3 kcal/mol
Entropy at 298.15 K (vibrations below 60 cm^-1 counted as 60): 396.6 J/(mol K)
Rotational constants (GHz): 4.018, 0.939, 0.818

COC(=O)c1ccc2ccc(C(=O)OC)nc2c1, C13H11NO4:

Harmonic vibrations (cm^-1): 31, 43, 70, 81, 84, 144, 147, 152, 165, 168, 261, 276, 280, 286, 329, 348, 378, 412, 474, 482, 525, 534, 605, 625, 642, 650, 763, 779, 787, 801, 812, 840, 848, 884, 943, 959, 964, 997, 1006, 1007, 1018, 1118, 1143, 1157, 1168, 1185, 1186, 1214, 1224, 1226, 1270, 1289, 1335, 1364, 1372, 1420, 1457, 1474, 1481, 1493, 1496, 1497, 1507, 1508, 1551, 1605, 1644, 1668, 1771, 1778, 3066, 3067, 3147, 3150, 3182, 3183, 3184, 3186, 3216, 3227, 3227
Zero-point energy: 138.7 kcal/mol
Entropy at 298.15 K (vibrations below 60 cm^-1 counted as 60): 534.5 J/(mol K)
Rotational constants (GHz): 0.847, 0.203, 0.164

COC(=O)c1cccc(COc2ncc(C)c(Br)n2)c1, C14H13BrN2O3:

Harmonic vibrations (cm^-1): 12, 20, 27, 46, 89, 92, 109, 146, 152, 161, 166, 199, 209, 220, 258, 304, 327, 336, 355, 375, 410, 436, 460, 476, 492, 522, 566, 644, 661, 684, 698, 719, 766, 774, 802, 811, 836, 895, 908, 936, 958, 967, 1008, 1008, 1018, 1020, 1030, 1057, 1070, 1104, 1111, 1140, 1183, 1186, 1221, 1228, 1238, 1272, 1300, 1325, 1336, 1345, 1354, 1374, 1409, 1426, 1466, 1476, 1481, 1488, 1496, 1500, 1508, 1509, 1526, 1580, 1635, 1641, 1657, 1778, 3045, 3065, 3082, 3114, 3131, 3140, 3147, 3164, 3178, 3179, 3199, 3214, 3215
Zero-point energy: 157.8 kcal/mol
Entropy at 298.15 K (vibrations below 60 cm^-1 counted as 60): 587.4 J/(mol K)
Rotational constants (GHz): 0.338, 0.220, 0.150

O=[N+]([O-])c1ccc(CC=S)cc1, C8H7NO2S:

Harmonic vibrations (cm^-1): 19, 36, 54, 87, 193, 207, 296, 333, 374, 410, 417, 512, 529, 634, 640, 704, 762, 771, 831, 852, 864, 873, 932, 984, 998, 1008, 1036, 1119, 1134, 1156, 1180, 1198, 1224, 1294, 1333, 1346, 1387, 1396, 1448, 1479, 1534, 1588, 1649, 1657, 3045, 3090, 3119, 3188, 3189, 3236, 3237
Zero-point energy: 86.6 kcal/mol
Entropy at 298.15 K (vibrations below 60 cm^-1 counted as 60): 436.6 J/(mol K)
Rotational constants (GHz): 2.485, 0.335, 0.309

O=C(N[C@H]1N[C@H]2[C@H]3CNCC[C@H]3C[C@@H]2O1)c1ccccc1, C16H21N3O2:

== To do ==
Count the lines before this that hold "below".

== Result ==
5

Martin Gilbert | 1066 pages | 01 Jan 1996 | Henry Holt & Company Inc | 9780805023961 | English | New York, United States Churchill: A Life PDF Book

Even though it cost him votes and government positions, Churchill never wavered in challenging his party and the government of the need to rearm and be ready for the possibility of the war which was soon to come. As I said above, I'm chary of hero-worship. He became prime minister for the second time in October and served as minister of defense between October and January While at school, Churchill wrote emotional letters to his mother, begging her to come see him, but she seldom came. He never flinched from taking hard decisions. Churchill's life has so much to offer about courage, persistence, hope, energy, studiousness, wisdom, vision, a sense of adventure, and yes, even the fact that one can find success and purpose at age 65 or older. The ending was well done. Churchill learned how to fly a plane before the First World War, and was also involved in the development of both the tank and anti-aircraft defense, but he truly showed his unmatched mettle during his country's darkest moments: "His finest hour was the leadership of Britain when it was most isolated, most threatened, and most weak; when his own courage, determination, and belief in democracy became at one with the nation," writes Gilbert. For a brief period, Churchill rejoined the British Army, commanding a battalion of the Royal Scots Fusiliers on the Western Front and seeing action in "no man's land. Whether it be ducking fire on the Indian frontier, or leading a navy during wartime, or fighting against anti-rearmament forces in his own party in the s, or leading a nation during its darkest days of aerial bombardment, Churchill never shrank from a fight or responsibility. Throughout his political career Churchill demonstrated great sympathy for ordinary working people, and he sponsored and supported social legislation for such things as a minimum wage, an arbitration court, unemployment insurance, infirmity insurance, the aged pension, and a national health service. He was also positive about a welfare state and ended the humiliating means testing of benefits as well as recognising that many manual workers worked too many hours. His is one of the great lives in all of history. In fact, for every event in which Churchill was involved, it is possible to present his own words, arguments and his true intentions. As a testament to Churchill's great humanitarianism, he was always a staunch Zionist from the Balfour Declaration of , knowing the justice of the cause of the long suffering and much persecuted Jewish people to a homeland of their own in the country where they originated. Churchill remained in his post as First Lord of the Admiralty through the start of , but was forced out for his part in the disastrous Battle of Gallipoli. Initially the only prospect of action was in Cuba, where he spent a couple of months of leave reporting the Cuban war of independence from Spain for the Daily Graphic London. Friend Reviews. It recounted a list of facts and events that happened during Churchill's long career, but despite all the pedantic ideas that it dwelt on I never really thought that I was getting insight into Churchill's deeply cherished beliefs or ideals. In February , Churchill took his seat in the House of Commons , where his maiden speech gained widespread press coverage. We will Churchill went on to introduce reforms such as the Mines and Quarries Act of , which improved working conditions in mines, and the Housing Repairs and Rent Act of , which established standards for housing. Honored by his countrymen for defeating the dark regime of Hitler and the Nazi Party , he topped the list of greatest Britons of all time in a BBC poll, outlasting other luminaries like Charles Darwin and William Shakespeare. Roosevelt in the s, and by March , he was able to secure vital U. Following his father into politics, he also followed his father's sense of independence, becoming a supporter of social reform. He was a painter, having taken the hobby as a respite against his own agitation and melancholy. Churchill went on to create over paintings, typically working en plein air , though also practicing with still lifes and portraits. I think he is the kind that would drive a wife crazy, but he did so much for his country. A self-assurance redeemed from arrogance only by a kind of boyish charm made Churchill from the first a notable House of Commons figure, but a speech defect, which he never wholly lost, combined with a certain psychological inhibition to prevent him from immediately becoming a master of debate. Returning to Britain a military hero, he laid siege again to Oldham in the election of There are different ways to structure a biography, but the most straightforward is a simple chronological approach. Defeated at the ensuing by-election in Manchester , he won an election at Dundee. Churchill also assisted in the passing of the People's Budget, which introduced taxes on the wealthy to pay for new social welfare programs. However, once there, he fared well and graduated 20th in his class of There are multiple instances where he finally joins the government as a minister after years of waiting on the sidelines, only to be threatening to resign over one issue or another. With the perfect vision of hindsight, he was usually proven right, with the possible exception of his stance on Indian independence, where he argued for a continuing British dominion at the national level and gradual emancipation as earned at the Indian state level; while the second half of the century would show the untenable nature of any imperial colonialism, Churchill's belief that lives would be lost unnecessarily by premature independence may have been borne out by the events of history. I copied 41 pages of quotes OCD much? There he would introduce many reforms most notably of the British prisons. They didn't. William Manchester published volume 1 of The Last Lion in and volume 2 in , but died while working on part 3; it was finally completed by Paul Reid in Loyalty promotes tyranny and sycophancy. He announced that the conservatives would provide free milk for the 'very poor' and the under fives. I think that passion is why even his rivals in government were drawn to him. Contrast this to Margaret Thatcher's cruel decision to abolish free milk for school-children aged seven to eleven, when she was Education Secretary int the early s. Gilbert's final chapters that bring his story to the end of Churchill's long life provide clues in the post-war years when the aging and ailing Prime Minister clung to power in his hope of brokering a summit between Russia and her wartime allies but now Cold-War protagonists. Churchill: A Life Writer

His marriage struck me as a little odd, inasmuch as he and Clementine spent so many years apart, he working nearly every waking hour and she on cruising holidays or recovering her health in Venice or Switzerland, and then he frequently holidayed without her; but in all their correspondence they seem utterly devoted. Open Preview See a Problem? After the First World War, Lloyd George was one of the most powerful men in the world by the end of next decade he did not even matter--although he has one more fleeting moment of greatness when Chamberlain falls. The Allies win. Seeking a parliamentary career, Churchill pursued political contacts and gave addresses at three Conservative Party meetings. Then there was the case of Baldwin. Early life, — Liberal Party, — Chancellor, — "Wilderness" years, — World War II, — Later life, — funeral historian painter writer. He would also go to war as a correspondent reporting on the Boer War to the press, while simultaneously getting captured and having an adventurous escape. Churchill war ministry, — timeline conferences Churchill caretaker ministry, Churchill's third ministry, — More Details But I get ahead of myself. Despite having been virtually ignored for a decade after WW1, and taking over as PM for a country that was isolated, outgunned, and not even sure they wanted to fight, Churchill proceeded to evacuate the British army from Dunkirk, prepare the British for an expected invasion, win the Battle of Britain, negotiate Lend Lease Act with Roosevelt, and ultimately win the war, before being voted out of office just two months after Victory in Europe. The River War brilliantly describes the campaign. And Churchill's age is almost a character of the book. It was not a the conservatism of a Luddite, or one aligned against cities or business, but the conservatism of someone who felt he had been entrusted to preserve a status quo that, on balance, was a positive one. Comparison of this with other accounts would need to be made as it is not a universal view. Returning to Britain a military hero, he laid siege again to Oldham in the election of What is known is that the house caught fire during the siege and Churchill prevented the fire brigade from extinguishing the flames, stating that he thought it better to "let the house burn down," rather than risk lives rescuing the occupants. It was only at the third attempt that he managed to pass the entrance examination to the Royal Military College, now Academy, Sandhurst, but, once there, he applied himself seriously and passed out graduated 20th in a class of Unfortunately, many students of history remain uninformed of the Churchill enjoyed a brief but eventful career in the British Army at a zenith of British military power. Churchill: A Life Reviews Churchill's relationship with his parents was pretty remote too, except in letters. Each birthday is a tent peg for the narrative. Upon his return to Britain, he wrote about his experiences in the book London to Ladysmith via Pretoria View 2 comments. Two years later, he had a similar attack while battling a bout of pneumonia. I copied 41 pages of quotes OCD much? Interested in British parliamentary affairs, [53] in one letter he declared himself "a Liberal in all but name", but added that he could never endorse the Liberal Party 's support for Irish home rule. I found it helpful that Gilbert would give additional information in passing. Add links. The most important biographical feature that was lacking in this book was a psychological outlook which could have given the book a much more coherence and consistency. Wanted by the Boer authorities, he again hid aboard a freight train and travelled to safety in Portuguese East Africa. , in full Sir Winston Leonard Spencer Churchill , born November 30, , , Oxfordshire, England—died January 24, , London , British statesman, orator, and author who as prime minister —45, —55 rallied the British people during World War II and led his country from the brink of defeat to victory. I think I expected a good biography of WSC to leave me admiring him with a few reservations for his wartime achievements above all else; but what has impressed me most is his character, with all its idiosyncrasies. Still, I gave it four stars. I shall leave you to depend on yourself, giving you merely such assistance as may be necessary to permit of a respectable life. Even the most historically illiterate students are familiar with the role Winston Churchill played in the victory over Nazi Germany. At the age of 25, he was formally inducted into the team, doing all of his own research. Sep 09, Ravi Singh rated it did not like it. This year is the 50th anniversary of Winston Churchill's death, and coincidentally the 70th anniversary of V-E Day. Gilbert drove every aspect of his books, from finding archives to corresponding with eyewitnesses and participants that gave his work veracity and meaning, to finding and choosing illustrations, drawing maps that mention each place in the text, and compiling the indexes. Churchill himself was the subject of a famous - and famously controversial - portrait by renowned artist Graham Sutherland. Tony Blair was the leader of the British Labour Party from to , and prime minister of the from to Plus he invented the rocket. Trivia About Churchill: A Life. Jan 18, Mike rated it really liked it Shelves: biography , history , europe. He graduated from Oxford in and wrote his first book entitled The Appeasers. He truly lived up to history. Sailing to Durban , Churchill found that his escape had attracted much publicity in Britain. That was Democracy. He supported nationalization of the railroads while speaking out against encroachments on public and private freedoms. His father dies from sphyllis and his last letter to his son berated him for his many failures.

Churchill: A Life Read Online

One could pillory him for being born to privilege; he hobnobbed with the rich and powerful, and he wasn't a man to live modestly. Friend Reviews. Seeking a parliamentary career, Churchill pursued political contacts and gave addresses at three Conservative Party meetings. Named First Lord of the Admiralty in , Churchill helped modernize the British Navy, ordering that new warships be built with oil-fired instead of coal-fired engines. As politics evolved there was no place for him in the Liberal Cabinet and he drifted back to the right. It was more of a chronicle than a history. His career spanned the 19th Century Boer War as a participant and journalist, the first World War as a military participant and political leader Review title: Living up to history This is a daunting 1, page block of biography. Considering how long British history goes, that is quite a thing to be. As a young Member of Parliament , Churchill voiced his anger at the massacre by the British expeditionary invasion force into Tibet of unarmed Tibetan peasants by Colonel Younghusband : "Are there any people in the world so mean spirited not to resist under the circumstances which these poor Tibetans have been subjected. He is known for his policy of "appeasement" toward Adolf Hitler's Nazi Germany. But upon finishing school, completely different Churchill emerged. In , Churchill left the Army and worked as a for the Morning Post , a conservative daily newspaper. He had no compunction about the use of gas on the battlefield, advocating its use at Gallipoli but by then nobody who mattered was listening. I was delighted to notice it. But although he became PM again, still full of fire, his party saw his performance begin to decline, as he kicked against retirement. Mar 02, Carol Bakker rated it really liked it Shelves: , adventure , germany , africa , ww2 , australia , ww1 , asia , korea , greece. Churchill's wife Clementine had the Sutherland portrait secretly destroyed in a bonfire several months after it was delivered to their country estate, , in Kent. London: Heinemann. It would take years for the British to catch back up in aircraft production. Churchill has been the subject of numerous portrayals on the big and small screen over the years, with actors from Richard Burton to Christian Slater taking a crack at capturing his essence. Historically Speaking. While he describes his archival sources in the preface, he doesn't include a bibliography or footnote any of his references, a surprising decision in a 1,page biography based on primary sources. If it hadn't been Winston as the subject, this style of writing would have been — dare I say it? If you haven't heard of record-smashing singer and songwriter Mariah Carey, is there any hope for you? More Details The author works with the assumption that the reader knows who everyone is. He completed the work begun by his predecessor, Lloyd George, on the bill imposing an eight-hour maximum day for miners. Gilbert gives a good start into the life of Winston Churchill. He gets a horse. Churchill took a strong stand against the two great totalitarian evils of the 20th Century, Communism and Nazism. Churchill kept resistance to Nazi dominance alive and created the foundation for an alliance with the United States and the Soviet Union. He never flinched from taking hard decisions. John Lithgow delivered an acclaimed performance as Churchill in the Netflix series The Crown , winning an Emmy for his work in Incredibly detailed to the point where I sometimes On second thought, I decided not to rate this because the way it was published in Brazil divided in two volumes is greatly responsible for my finding this so unbearably boring for the first third of it. Churchill also assisted in the passing of the People's Budget, which introduced taxes on the wealthy to pay for new social welfare programs. However, once there, he fared well and graduated 20th in his class of After national service in the intelligence corps, he was educated at Magdalen College at Oxford. Feb 22, Adam Gossman rated it it was amazing Shelves: favorites , reading , reading , re-readers. Articles from Britannica Encyclopedias for elementary and high school students. Gilbert does have a tendency to introduce a paragraph and then cut very quickly to a quotation or excerpt. Further south in Manhattan is the Morgan Library and Museum where in a record 70, visitors viewed the multimedia exhibition Churchill: The Power of Words. As Germany rearmed, Churchill pushed the government to maintain its aerial and naval superiority as an MP, but was ignored by Chamberlain, the prime minister at the beginning of the war.